Copy the lines further down from the one with "2.65–2.68 Å," on.

+++
## Relaxed crystal structures (calculated, from a machine-learned potential, ±0.07 eV/atom)

### MoTc2Ge
Space group Fm-3m (No. 225), 16 atoms in the conventional cell
Cell: a = 6.120 Å
Tc ×8 at 0.2500 0.7500 0.7500; neighbours 4 Ge at 2.65 Å, 4 Mo at 2.65 Å, 6 Tc at 3.06 Å
Ge ×4 at 0.0000 0.5000 0.0000; neighbours 8 Tc at 2.65 Å, 6 Mo at 3.06 Å
Mo ×4 at 0.0000 0.0000 0.0000; neighbours 8 Tc at 2.65 Å, 6 Ge at 3.06 Å
Volume 57.3 Å³ per formula unit, formation energy -0.112 eV/atom

---

### U2Mo3Ge4
Space group P2_1/c (No. 14), 18 atoms in the conventional cell
Cell: a = 6.975 Å, b = 6.978 Å, c = 6.933 Å, β = 110.06 °
U ×4 at 0.6862 0.1653 0.0517; neighbours 7 Ge at 2.86–3.00 Å, 8 Mo at 3.16–3.80 Å, 3 U at 3.36–3.66 Å
Ge ×4 at 0.5956 0.9513 0.3649; neighbours 4 Mo at 2.55–2.67 Å, 1 Ge at 2.73 Å, 4 U at 2.88–3.00 Å
Ge ×4 at 0.0053 0.3597 0.3628; neighbours 5 Mo at 2.59–2.69 Å, 1 Ge at 2.75 Å, 3 U at 2.86–2.95 Å
Mo ×2 at 0.0000 0.0000 0.5000; neighbours 6 Ge at 2.67–2.69 Å, 4 Mo at 3.10–3.13 Å, 4 U at 3.30–3.33 Å
Mo ×4 at 0.7448 0.6549 0.2542; neighbours 6 Ge at 2.55–2.68 Å, 4 Mo at 3.10–3.71 Å, 6 U at 3.16–3.80 Å
Volume 158.5 Å³ per formula unit, formation energy -0.406 eV/atom

---

### Mo9W3Ge4
Space group Pm (No. 6), 16 atoms in the conventional cell
Cell: a = 4.931 Å, b = 4.915 Å, c = 9.888 Å, β = 90.00 °
Ge ×1 at 0.5014 0.0000 0.2489; neighbours 9 Mo at 2.75–2.77 Å, 3 W at 2.76 Å
Ge ×1 at 0.5015 0.0000 0.7481; neighbours 9 Mo at 2.74–2.77 Å, 3 W at 2.76 Å
Ge ×1 at 0.9970 0.5000 0.0015; neighbours 8 Mo at 2.74–2.76 Å, 4 W at 2.76 Å
Ge ×1 at 1.0000 0.5000 0.5014; neighbours 10 Mo at 2.75–2.77 Å, 2 W at 2.76 Å
Mo ×1 at 0.2502 0.0000 0.4991; neighbours 8 Mo at 2.46–3.04 Å, 4 Ge at 2.75–2.77 Å, 2 W at 3.01 Å
Mo ×2 at 0.0008 0.7500 0.2506; neighbours 7 Mo at 2.46–3.04 Å, 4 Ge at 2.75–2.77 Å, 3 W at 3.01–3.04 Å
Mo ×2 at 0.0007 0.7499 0.7511; neighbours 7 Mo at 2.46–3.04 Å, 4 Ge at 2.75 Å, 3 W at 3.00–3.03 Å
Mo ×1 at 0.4983 0.5000 0.1251; neighbours 4 W at 2.47–3.02 Å, 4 Ge at 2.75 Å, 6 Mo at 3.01–3.03 Å
Mo ×1 at 0.5001 0.5000 0.6250; neighbours 2 W at 2.47 Å, 4 Ge at 2.74 Å, 8 Mo at 3.02 Å
Mo ×1 at 0.7499 0.0000 0.9992; neighbours 4 W at 2.46–3.01 Å, 4 Ge at 2.74–2.77 Å, 6 Mo at 3.01–3.04 Å
Mo ×1 at 0.7503 0.0000 0.4991; neighbours 8 Mo at 2.46–3.04 Å, 4 Ge at 2.75 Å, 2 W at 3.01 Å
W ×1 at 0.5000 0.5000 0.3751; neighbours 10 Mo at 2.47–3.02 Å, 4 Ge at 2.76 Å
W ×1 at 0.4979 0.5000 0.8751; neighbours 8 Mo at 2.47–3.03 Å, 4 Ge at 2.76 Å, 2 W at 3.00 Å
W ×1 at 0.2504 0.0000 0.9989; neighbours 8 Mo at 2.46–3.04 Å, 4 Ge at 2.76 Å, 2 W at 3.00 Å
Volume 239.6 Å³ per formula unit, formation energy -0.103 eV/atom

---

### Zr3Mo8Ge
Space group R3m (No. 160), 36 atoms in the conventional cell
Cell: a = 5.306 Å, c = 25.865 Å
Zr ×3 at 0.0000 0.0000 0.6251; neighbours 12 Mo at 3.11–3.13 Å, 4 Zr at 3.26 Å
Zr ×3 at 0.6667 0.3333 0.3350; neighbours 12 Mo at 3.10–3.17 Å, 1 Ge at 3.20 Å, 3 Zr at 3.26 Å
Zr ×3 at 0.0000 0.0000 0.4988; neighbours 12 Mo at 3.05–3.11 Å, 3 Ge at 3.23 Å, 1 Zr at 3.27 Å
Ge ×3 at 0.6667 0.3333 0.4587; neighbours 12 Mo at 3.06–3.11 Å, 4 Zr at 3.20–3.23 Å
Mo ×9 at 0.1664 0.8336 0.3969; neighbours 6 Mo at 2.63–2.68 Å, 4 Zr at 3.05–3.12 Å, 2 Ge at 3.10 Å
Mo ×9 at 0.5006 0.4994 0.5612; neighbours 6 Mo at 2.61–2.66 Å, 1 Ge at 3.06 Å, 5 Zr at 3.11–3.17 Å
Mo ×3 at 0.3333 0.6667 0.4796; neighbours 6 Mo at 2.61–2.63 Å, 3 Zr at 3.10 Å, 3 Ge at 3.11 Å
Mo ×3 at 0.6667 0.3333 0.6452; neighbours 6 Mo at 2.65–2.68 Å, 6 Zr at 3.11 Å
+++

Mo ×3 at 0.6667 0.3333 0.6452; neighbours 6 Mo at 2.65–2.68 Å, 6 Zr at 3.11 Å